Journal History

Pasted in at this point: simulation data
~~~
Computed positions (Å), relaxed molecules. Atoms in no particular order

{"atoms": ["C", "H", "F", "C", "C", "H", "F", "H", "C", "H", "C", "C", "H", "C", "H", "H", "H", "H", "C", "C", "F", "H", "C", "C", "H", "C"],
 "positions": [[-0.535, -1.11, 2.068], [-1.059, -2.397, 3.629], [1.229, 2.49, -4.482], [-0.539, 1.155, -1.73], [0.634, 2.719, -3.304], [0.224, -3.098, 1.737], [-0.589, 3.193, -3.561], [2.611, -1.061, -1.505], [-1.739, -0.358, 4.137], [-0.549, -0.092, 1.698], [-0.538, 0.027, -0.918], [0.6, -0.776, -0.807], [1.176, -2.823, -0.389], [-1.085, -1.375, 3.264], [-1.237, -0.292, 5.104], [-2.778, -0.627, 4.336], [-1.428, 1.762, -1.814], [-1.438, -0.247, -0.387], [1.73, -0.436, -1.563], [0.639, -1.982, 0.033], [1.321, 3.71, -2.716], [-1.722, 0.628, 3.674], [0.6, 1.488, -2.45], [0.116, -2.128, 1.265], [2.618, 0.944, -2.943], [1.737, 0.688, -2.371]]}

SMILES: C/C=C/C=C\c1ccc(C(F)(F)F)cc1

---

{"atoms": ["H", "H", "H", "H", "H", "H", "H", "H", "H", "H", "H", "O", "C", "O", "C", "C", "H", "C", "H", "C", "H", "C", "C", "C", "B", "H", "O", "O", "C"],
 "positions": [[0.963, -1.098, -1.798], [0.578, -2.756, 0.014], [3.471, -0.571, 0.563], [1.418, 1.953, 1.929], [-1.638, 1.896, -4.035], [-1.367, -0.69, 1.189], [1.509, 3.194, 0.684], [0.422, 1.07, -2.996], [-0.819, -3.637, 1.786], [0.353, 3.383, 2.028], [-0.691, -1.702, -1.759], [1.691, -0.719, 2.148], [-0.211, 1.948, 0.569], [0.37, 1.069, -0.277], [-0.533, 0.985, -2.491], [0.039, -1.097, -1.217], [-2.6, 1.367, -2.548], [-0.51, 0.32, -1.154], [-2.123, -2.55, 2.517], [0.833, 2.675, 1.361], [0.881, -0.937, 2.614], [-0.858, -1.645, 1.092], [-1.288, -2.663, 1.841], [-1.649, 1.44, -3.056], [1.617, -1.055, 0.825], [-1.509, 0.338, -0.723], [2.732, -0.915, 0.057], [-1.401, 2.099, 0.671], [0.322, -1.701, 0.169]]}

SMILES: C=C[C@@H](C[C@H](C=C)B(O)O)OC(C)=O

* * *

A relaxed molecule, calculated positions (Å). Atoms in no particular order

{"atoms": ["C", "H", "H", "H", "H", "C", "N", "H", "H", "H", "C", "H", "C", "H", "H", "C", "O", "H", "C", "C", "H", "H", "C", "C", "H", "H", "O", "C", "C", "H", "O", "N"],
 "positions": [[-1.403, 1.207, -2.655], [1.986, 1.156, 0.247], [-1.214, 4.374, -1.478], [1.849, -4.512, 0.095], [-2.402, 4.179, -3.562], [1.019, 0.657, 0.223], [-2.557, 3.192, -3.434], [-1.889, 0.622, -3.426], [2.18, -1.082, 2.316], [-0.365, -0.473, -1.828], [1.32, -3.956, 0.86], [-1.417, 0.378, 1.062], [-0.164, 2.69, -0.668], [1.18, -0.385, -0.06], [-0.965, 0.344, 2.802], [-0.544, 0.592, -1.752], [3.222, -2.515, 0.694], [0.347, -3.643, 0.484], [2.157, -2.756, 1.228], [0.093, 1.321, -0.751], [-0.064, -2.929, 2.767], [0.314, 3.274, 0.107], [-0.664, 0.072, 1.788], [-1.024, 3.312, -1.558], [0.226, -1.37, 3.564], [-2.671, 2.723, -4.317], [-0.572, -1.325, 1.667], [0.294, -1.915, 2.621], [-1.651, 2.576, -2.569], [1.157, -4.593, 1.728], [0.55, 0.729, 1.578], [1.67, -1.945, 2.224]]}

Bonds of each atom but hydrogen, with their lengths:
C1: H8 1.083, C16 1.390, C29 1.394
C6: H2 1.088, H14 1.092, C20 1.499, O31 1.436
N7: H5 1.007, H26 1.006, C29 1.396
C11: H4 1.084, H18 1.089, C19 1.509, H30 1.089
C13: C20 1.395, H22 1.082, C24 1.385
C16: C1 1.390, H10 1.083, C20 1.393
O17: C19 1.216
C19: C11 1.509, O17 1.216, N32 1.374
C20: C6 1.499, C13 1.395, C16 1.393
C23: H12 1.090, H15 1.092, O27 1.405, O31 1.396
C24: H3 1.082, C13 1.385, C29 1.399
O27: C23 1.405, C28 1.417
C28: H21 1.085, H25 1.091, O27 1.417, N32 1.432
C29: C1 1.394, N7 1.396, C24 1.399
O31: C6 1.436, C23 1.396
N32: H9 1.007, C19 1.374, C28 1.432
~~~
-- end --

The various forms of socialization of scientific knowledge developed by the Neddate/PPGE/FEUFF collective from 1985 to 2002 occurred through the organization of seminars, theoretical and methodological discussions in its meetings, extension projects, publication of books, consultation of the core collection, the Neddate Studies Series and its Newsletter.

The page is interrupted here by calculated results:
=====
Isomers, calculated (isolated molecules, 298.15 K, ±1.1 kJ/mol)

C9H8F3NO2:

isomer: enthalpy above the lowest of these (kJ/mol)
FC(F)(F)O/C=N/COc1ccccc1: 0
FC(F)(F)O/C=N\COc1ccccc1: 9

C11H10OS:

C#CCCC(=O)/C=C/c1cccs1: 0
C#CCCC(=O)/C=C\c1cccs1: 24

C12H17N:

CC(C)(C)[N@]1C[C@H]1c1ccccc1: 0
CC(C)(C)[N@]1C[C@@H]1c1ccccc1: 24

C5H8N2O:

N#C[C@H]1CNCCO1: 0
N#CN1CCOCC1: 15

C9H10F3N3OS:

CC(C)c1nc(/C=C/OC(F)(F)F)nnc1S: 0
CC(C)c1nc(/C=C\OC(F)(F)F)nnc1S: 11

C15H19N7S:

CC(C)[C@H]1CNc2nn[nH]c2[C@@H]1CNc1ccc2snnc2c1: 0
CC(C)[C@H]1CNc2nn[nH]c2[C@H]1CNc1ccc2snnc2c1: 10
=====

The Journal TrabalhoNecessário (TN - ISSN: 1808-799X) starts to be managed in October 2002, by an Operational Commission (CO) composed by Maria Ciavatta, Ronaldo Rosas, Francisco da Silveira Lobo Neto, José Rodrigues and José Luiz Cordeiro Antunes. From then on, the general aspects of its Editorial Line, approved by the permanent members of NEDDATE, are discussed and listed. Its first issue was published in 2003.

Trabalho Necessário is a quarterly publication of the Núcleo de Estudos, Documentação e Dados sobre Trabalho e Educação - NEDDATE, linked to the Graduate Program in Education (Master's and Doctorate) and the Faculdade de Educação da Universidade Federal Fluminense - UFF. It publishes results of research and studies on the world of work, human formation and historical relations between work and education. It is directed to teachers, researchers and undergraduate and graduate students, especially in the areas of social sciences and humanities.

It is a multidisciplinary journal that is articulated with research groups in Work and Education in Brazil, which become organizers of thematic issues (2018); besides other national and international groups in the areas of Human Sciences and Social Sciences.

TN journal has been constituted in a historical context, generally adverse to Universities and Nuclei of Research in Work-Education (TE). In the various contexts in which TN has been woven, different internal and external clashes and challenges have arisen. Faced with the need to change the editorship of TN Magazine, the importance of reflecting collectively on the paths to follow was emphasized, in order to continue the work developed by previous editors: José Rodrigues, Ronaldo Rosas, Francisco José da Silveira Lobo Neto, Luciana Requião, Maria Inês Bonfim, and the latest publishers, Sonia Rummert and Jaqueline Ventura, who worked so hard for their academic recognition, which resulted in a new classification in Qualis/Capes. In 2018, its publishers are Lia Tiriba, Maria Cristina Paulo Rodrigues and José Luiz Cordeiro Antunes.

From 2018 on, the journal began to edit Thematic Numbers, organized by research groups associated with the Nucleus of Studies, Documentation and Data on Work and Education - Neddate (from CNPq's Directory), considering their affinities with the journal's editorial line. The Thematic Number is composed of articles by invited authors and articles received spontaneously by continuous demand. It also has the sections Articles - Other Thematic, Interview, Memory and Documents, and Theses and Dissertations. It continues to receive Reviews and Essays.

Each group of editors printed the editorial work in a peculiar way, within its objective conditions, respecting the procedures agreed both nationally and in the UFF Journals Editors Forum, without hurting the journal's editorial policy conception.

For the new directions of TN, it was fundamental to talk to some research groups in the Work-Education field. It was from the discussions that the creation of TN in thematic issues (2018) was proposed, considering its affinity with our editorial line: the historical materialism and, at the same time, dialoguing with other theoretical references. Without disregarding the importance of other TE magazines and following the editorial line established in 2002, our intention is to sensitize other TE research groups in Brazil about the importance of our electronic journal as a means of conveying and mediating critical thinking regarding the world of work, human formation and the historical relations between work and education, according to NEDDATE's research lines. In terms of periodicity, between 2003-2007 the journal was edited annually. From 2008 to 2014 its periodicity became biannual, and from 2015 its publication became quadrimestral.